=====
Relaxed crystal structures (calculated, machine-learned potential, ±0.03 eV/atom)

### Fe3P2O8
Space group P2_1/c (No. 14), 26 atoms in the conventional cell
Cell: a = 5.999 Å, b = 4.763 Å, c = 10.377 Å, β = 91.06 °
Fe ×4 at 0.7636 0.9846 0.2182; neighbours 6 O at 2.03–2.38 Å
Fe ×2 at 0.5000 0.0000 0.5000; neighbours 6 O at 2.08–2.17 Å
P ×4 at 0.7395 0.4335 0.3999; neighbours 4 O at 1.53–1.57 Å
O ×4 at 0.7480 0.1825 0.0376; neighbours 1 P at 1.53 Å, 2 Fe at 2.10–2.15 Å
O ×4 at 0.2786 0.2466 0.6032; neighbours 1 P at 1.53 Å, 2 Fe at 2.08–2.17 Å
O ×4 at 0.5286 0.2865 0.3379; neighbours 1 P at 1.57 Å, 3 Fe at 2.07–2.38 Å
O ×4 at 0.9302 0.1759 0.8176; neighbours 1 P at 1.53 Å, 2 Fe at 2.03–2.15 Å
Volume 148.2 Å³ per formula unit, formation energy -2.159 eV/atom

### Fe3P2O11
Space group P1 (No. 1), 64 atoms in the conventional cell
Cell: a = 7.793 Å, b = 9.238 Å, c = 9.383 Å, α = 90.04 °, β = 90.17 °, γ = 90.05 °
Fe: neighbours 6 O at 1.66–2.30 Å
P: neighbours 4 O at 1.50–1.59 Å
O: neighbours 1 to 2 Fe at 1.66–2.30 Å, 0 to 1 P at 1.50–1.59 Å
Volume 168.9 Å³ per formula unit, formation energy -1.729 eV/atom

### Fe3P4O14
Space group P-1 (No. 2), 21 atoms in the conventional cell
Cell: a = 5.767 Å, b = 6.631 Å, c = 7.348 Å, α = 74.47 °, β = 74.18 °, γ = 71.94 °
Fe ×2 at 0.7470 0.5446 0.6586; neighbours 5 O at 1.88–2.06 Å
Fe ×1 at 0.0000 0.0000 0.0000; neighbours 4 O at 1.98–2.12 Å
P ×2 at 0.2027 0.7182 0.6678; neighbours 4 O at 1.48–1.60 Å
P ×2 at 0.3751 0.3049 0.9357; neighbours 4 O at 1.49–1.60 Å
O ×2 at 0.4671 0.7017 0.5493; neighbours 1 P at 1.52 Å, 1 Fe at 1.88 Å
O ×2 at 0.7340 0.8451 0.1139; neighbours 1 P at 1.49 Å, 1 Fe at 1.98 Å
O ×2 at 0.9277 0.3770 0.4390; neighbours 1 P at 1.57 Å, 2 Fe at 1.99–2.06 Å
O ×2 at 0.3425 0.2872 0.1497; neighbours 1 P at 1.51 Å, 1 Fe at 1.89 Å
O ×2 at 0.0614 0.9274 0.7238; neighbours 1 P at 1.48 Å, 1 Fe at 2.12 Å
O ×2 at 0.2200 0.5476 0.8665; neighbours 2 P at 1.60 Å
O ×2 at 0.6483 0.2956 0.8328; neighbours 1 P at 1.54 Å, 1 Fe at 1.93 Å
Volume 251.8 Å³ per formula unit, formation energy -2.198 eV/atom

Relaxed crystal structure

FeP3O9
Space group Cc (No. 9), 156 atoms in the conventional cell
Cell: a = 13.112 Å, b = 19.032 Å, c = 9.393 Å, β = 127.04 °
Fe ×4 at 0.3465 0.4217 0.0720; neighbours 6 O at 1.97–2.00 Å
Fe ×4 at 0.3263 0.2567 0.5365; neighbours 6 O at 1.98–1.99 Å
Fe ×4 at 0.8488 0.4104 0.5750; neighbours 6 O at 1.96–2.01 Å
P ×4 at 0.7095 0.0309 0.7485; neighbours 4 O at 1.49–1.59 Å
P ×4 at 0.1983 0.1988 0.7244; neighbours 4 O at 1.48–1.58 Å
P ×4 at 0.1940 0.1381 0.2270; neighbours 4 O at 1.48–1.58 Å
P ×4 at 0.6133 0.4792 0.8500; neighbours 4 O at 1.48–1.58 Å
P ×4 at 0.0989 0.3134 0.8288; neighbours 4 O at 1.48–1.59 Å
P ×4 at 0.9904 0.4731 0.4078; neighbours 4 O at 1.48–1.59 Å
P ×4 at 0.0694 0.3554 0.2777; neighbours 4 O at 1.48–1.59 Å
P ×4 at 0.9751 0.1945 0.8754; neighbours 4 O at 1.48–1.59 Å
P ×4 at 0.4769 0.3633 0.8847; neighbours 4 O at 1.48–1.58 Å
O ×4 at 0.1077 0.4082 0.1857; neighbours 2 P at 1.59 Å
O ×4 at 0.1844 0.3677 0.9600; neighbours 1 P at 1.48 Å, 1 Fe at 2.00 Å
O ×4 at 0.3772 0.3922 0.8971; neighbours 1 P at 1.49 Å, 1 Fe at 1.99 Å
O ×4 at 0.1852 0.3258 0.4434; neighbours 1 P at 1.48 Å, 1 Fe at 1.99 Å
O ×4 at 0.7977 0.2901 0.1976; neighbours 1 P at 1.48 Å, 1 Fe at 1.98 Å
O ×4 at 0.8944 0.4648 0.4420; neighbours 1 P at 1.48 Å, 1 Fe at 1.97 Å
O ×4 at 0.9962 0.4015 0.3292; neighbours 2 P at 1.57 Å
O ×4 at 0.3194 0.4460 0.2525; neighbours 1 P at 1.49 Å, 1 Fe at 1.99 Å
=====

Repeat everything further up word for word.

Relaxed crystal structures (calculated, machine-learned potential, ±0.03 eV/atom)

### Fe3P2O8
Space group P2_1/c (No. 14), 26 atoms in the conventional cell
Cell: a = 5.999 Å, b = 4.763 Å, c = 10.377 Å, β = 91.06 °
Fe ×4 at 0.7636 0.9846 0.2182; neighbours 6 O at 2.03–2.38 Å
Fe ×2 at 0.5000 0.0000 0.5000; neighbours 6 O at 2.08–2.17 Å
P ×4 at 0.7395 0.4335 0.3999; neighbours 4 O at 1.53–1.57 Å
O ×4 at 0.7480 0.1825 0.0376; neighbours 1 P at 1.53 Å, 2 Fe at 2.10–2.15 Å
O ×4 at 0.2786 0.2466 0.6032; neighbours 1 P at 1.53 Å, 2 Fe at 2.08–2.17 Å
O ×4 at 0.5286 0.2865 0.3379; neighbours 1 P at 1.57 Å, 3 Fe at 2.07–2.38 Å
O ×4 at 0.9302 0.1759 0.8176; neighbours 1 P at 1.53 Å, 2 Fe at 2.03–2.15 Å
Volume 148.2 Å³ per formula unit, formation energy -2.159 eV/atom

### Fe3P2O11
Space group P1 (No. 1), 64 atoms in the conventional cell
Cell: a = 7.793 Å, b = 9.238 Å, c = 9.383 Å, α = 90.04 °, β = 90.17 °, γ = 90.05 °
Fe: neighbours 6 O at 1.66–2.30 Å
P: neighbours 4 O at 1.50–1.59 Å
O: neighbours 1 to 2 Fe at 1.66–2.30 Å, 0 to 1 P at 1.50–1.59 Å
Volume 168.9 Å³ per formula unit, formation energy -1.729 eV/atom

### Fe3P4O14
Space group P-1 (No. 2), 21 atoms in the conventional cell
Cell: a = 5.767 Å, b = 6.631 Å, c = 7.348 Å, α = 74.47 °, β = 74.18 °, γ = 71.94 °
Fe ×2 at 0.7470 0.5446 0.6586; neighbours 5 O at 1.88–2.06 Å
Fe ×1 at 0.0000 0.0000 0.0000; neighbours 4 O at 1.98–2.12 Å
P ×2 at 0.2027 0.7182 0.6678; neighbours 4 O at 1.48–1.60 Å
P ×2 at 0.3751 0.3049 0.9357; neighbours 4 O at 1.49–1.60 Å
O ×2 at 0.4671 0.7017 0.5493; neighbours 1 P at 1.52 Å, 1 Fe at 1.88 Å
O ×2 at 0.7340 0.8451 0.1139; neighbours 1 P at 1.49 Å, 1 Fe at 1.98 Å
O ×2 at 0.9277 0.3770 0.4390; neighbours 1 P at 1.57 Å, 2 Fe at 1.99–2.06 Å
O ×2 at 0.3425 0.2872 0.1497; neighbours 1 P at 1.51 Å, 1 Fe at 1.89 Å
O ×2 at 0.0614 0.9274 0.7238; neighbours 1 P at 1.48 Å, 1 Fe at 2.12 Å
O ×2 at 0.2200 0.5476 0.8665; neighbours 2 P at 1.60 Å
O ×2 at 0.6483 0.2956 0.8328; neighbours 1 P at 1.54 Å, 1 Fe at 1.93 Å
Volume 251.8 Å³ per formula unit, formation energy -2.198 eV/atom

Relaxed crystal structure

FeP3O9
Space group Cc (No. 9), 156 atoms in the conventional cell
Cell: a = 13.112 Å, b = 19.032 Å, c = 9.393 Å, β = 127.04 °
Fe ×4 at 0.3465 0.4217 0.0720; neighbours 6 O at 1.97–2.00 Å
Fe ×4 at 0.3263 0.2567 0.5365; neighbours 6 O at 1.98–1.99 Å
Fe ×4 at 0.8488 0.4104 0.5750; neighbours 6 O at 1.96–2.01 Å
P ×4 at 0.7095 0.0309 0.7485; neighbours 4 O at 1.49–1.59 Å
P ×4 at 0.1983 0.1988 0.7244; neighbours 4 O at 1.48–1.58 Å
P ×4 at 0.1940 0.1381 0.2270; neighbours 4 O at 1.48–1.58 Å
P ×4 at 0.6133 0.4792 0.8500; neighbours 4 O at 1.48–1.58 Å
P ×4 at 0.0989 0.3134 0.8288; neighbours 4 O at 1.48–1.59 Å
P ×4 at 0.9904 0.4731 0.4078; neighbours 4 O at 1.48–1.59 Å
P ×4 at 0.0694 0.3554 0.2777; neighbours 4 O at 1.48–1.59 Å
P ×4 at 0.9751 0.1945 0.8754; neighbours 4 O at 1.48–1.59 Å
P ×4 at 0.4769 0.3633 0.8847; neighbours 4 O at 1.48–1.58 Å
O ×4 at 0.1077 0.4082 0.1857; neighbours 2 P at 1.59 Å
O ×4 at 0.1844 0.3677 0.9600; neighbours 1 P at 1.48 Å, 1 Fe at 2.00 Å
O ×4 at 0.3772 0.3922 0.8971; neighbours 1 P at 1.49 Å, 1 Fe at 1.99 Å
O ×4 at 0.1852 0.3258 0.4434; neighbours 1 P at 1.48 Å, 1 Fe at 1.99 Å
O ×4 at 0.7977 0.2901 0.1976; neighbours 1 P at 1.48 Å, 1 Fe at 1.98 Å
O ×4 at 0.8944 0.4648 0.4420; neighbours 1 P at 1.48 Å, 1 Fe at 1.97 Å
O ×4 at 0.9962 0.4015 0.3292; neighbours 2 P at 1.57 Å
O ×4 at 0.3194 0.4460 0.2525; neighbours 1 P at 1.49 Å, 1 Fe at 1.99 Å